/*
## Relaxed crystal structures (calculated, from a machine-learned potential, ±3 kJ/mol per atom)

Na5Nd4Si4O17
Space group I-4 (No. 82), 60 atoms in the conventional cell
Cell: a = 11.812 Å, c = 5.485 Å
Na ×8 at 0.5891 0.1045 0.9826
Na ×2 at 0.0000 0.0000 0.0000
Nd ×8 at 0.8181 0.1153 0.5233
Si ×8 at 0.3975 0.7491 0.4886
O ×2 at 0.0000 0.0000 0.5000
O ×8 at 0.4643 0.7187 0.2375
O ×8 at 0.6067 0.1148 0.5329
O ×8 at 0.7683 0.2040 0.9388
O ×8 at 0.5470 0.3171 0.7187
Volume 382.7 Å³ per formula unit, formation energy -9049 kJ/mol

NaNdSiO4
Space group Pna2_1 (No. 33), 84 atoms in the conventional cell
Cell: a = 20.807 Å, b = 9.242 Å, c = 5.462 Å
Na ×4 at 0.4442 0.9325 0.9606
Na ×4 at 0.2771 0.5750 0.0164
Na ×4 at 0.1090 0.9266 0.0017
Nd ×4 at 0.3336 0.8035 0.5274
Nd ×4 at 0.1672 0.6997 0.5085
Nd ×4 at 0.0002 0.8033 0.4622
Si ×4 at 0.4231 0.5857 0.0051
Si ×4 at 0.2566 0.9175 0.0061
Si ×4 at 0.0909 0.5866 0.9726
O ×4 at 0.1088 0.9292 0.4457
O ×4 at 0.9987 0.9414 0.0734
O ×4 at 0.4159 0.6935 0.7725
O ×4 at 0.3931 0.6558 0.2538
O ×4 at 0.2740 0.5758 0.5702
O ×4 at 0.1675 0.5600 0.9348
O ×4 at 0.3324 0.9393 0.9377
O ×4 at 0.2465 0.8048 0.2312
O ×4 at 0.2261 0.8554 0.7530
O ×4 at 0.4436 0.9286 0.4575
O ×4 at 0.4243 0.1619 0.7339
O ×4 at 0.4313 0.1911 0.2496
Volume 87.5 Å³ per formula unit, formation energy -2207 kJ/mol

NaNd9Si6O26
Space group P3 (No. 143), 42 atoms in the conventional cell
Cell: a = 9.470 Å, c = 7.020 Å
Na ×1 at 0.3333 0.6667 0.4891
Nd ×1 at 0.6667 0.3333 0.0013
Nd ×1 at 0.6667 0.3333 0.5007
Nd ×1 at 0.3333 0.6667 0.9938
Nd ×3 at 0.2419 0.0106 0.7473
Nd ×3 at 0.7541 0.9870 0.2515
Si ×3 at 0.0309 0.6286 0.7483
Si ×3 at 0.9714 0.3708 0.2477
O ×3 at 0.0715 0.7577 0.5758
O ×3 at 0.8991 0.2504 0.0623
O ×3 at 0.9048 0.2519 0.4334
O ×3 at 0.0955 0.7429 0.9386
O ×3 at 0.8332 0.5088 0.7515
O ×3 at 0.1655 0.4789 0.2411
O ×1 at 0.0000 0.0000 0.7786
O ×1 at 0.0000 0.0000 0.2567
O ×3 at 0.1234 0.5251 0.7436
O ×3 at 0.8733 0.4719 0.2522
Volume 545.3 Å³ per formula unit, formation energy -14603 kJ/mol
Same arrangement of atoms: NaNd9Ge6O26

NaSr8NdTi10O30
Space group P1 (No. 1), 100 atoms in the conventional cell
Cell: a = 5.493 Å, b = 5.495 Å, c = 38.745 Å, α = 89.93 °, β = 89.96 °, γ = 89.97 °
Na: neighbours 9 to 11 O at 2.38–3.04 Å
Sr: neighbours 12 O at 2.48–3.08 Å
Nd: neighbours 12 O at 2.34–3.25 Å
Ti: neighbours 6 O at 1.83–2.12 Å
O: neighbours 2 Ti at 1.83–2.12 Å, 0 to 2 Nd at 2.34–3.25 Å, 0 to 2 Na at 2.38–3.04 Å, 0 to 4 Sr at 2.48–3.08 Å
Volume 584.8 Å³ per formula unit, formation energy -16595 kJ/mol

NaSr2NdTi4O12
Space group P1 (No. 1), 60 atoms in the conventional cell
Cell: a = 5.467 Å, b = 5.470 Å, c = 23.114 Å, α = 90.02 °, β = 90.06 °, γ = 90.00 °
Na ×1 at 0.5009 0.5168 0.8324
Na ×1 at 0.9990 0.0268 0.9974
Na ×1 at 0.5056 0.5341 0.1636
Sr ×1 at 0.4989 0.4914 0.3311
Sr ×1 at 0.9984 0.9907 0.4992
Sr ×1 at 0.9992 0.9932 0.3319
Sr ×1 at 0.5016 0.4953 0.6673
Sr ×1 at 0.5006 0.4909 0.4993
Sr ×1 at 0.0015 0.9941 0.6665
Nd ×1 at 0.0080 0.0157 0.8329
Nd ×1 at 0.5025 0.5267 0.9971
Nd ×1 at 0.9956 0.0412 0.1636
Ti ×1 at 0.0007 0.5238 0.0813
Ti ×1 at 0.9991 0.5185 0.9168
Ti ×1 at 0.4958 0.0222 0.0810
Ti ×1 at 0.5052 0.0171 0.9173
Ti ×1 at 0.9979 0.4891 0.4139
Ti ×1 at 0.0087 0.5176 0.2451
Ti ×1 at 0.5001 0.9906 0.5826
Ti ×1 at 0.5005 0.9892 0.4136
Ti ×1 at 0.4958 0.0129 0.2443
Ti ×1 at 0.0120 0.5076 0.7520
Ti ×1 at 0.0013 0.4903 0.5829
Ti ×1 at 0.5074 0.0095 0.7524
O ×1 at 0.4380 0.9931 0.8366
O ×1 at 0.7885 0.2046 0.9082
*/

Write out the line above that has "0.4575".

O ×4 at 0.4436 0.9286 0.4575